Sand and Stars

Hyenas and a Wolf Named Lupus

A beautiful brown hyena. Image credit Cape Nature

10 Sep 2016

I’ve just finished reading a wonderful book – Hyena Nights and Kalahari Days by Gus and Margie Mills. It is the hyena book for hyena lovers – an extraordinary insight into the lives of these fascinating and beautiful animals. It really is a must-read for anyone who loves hyenas, or loves the Kalahari, or loves both. 

In 1972 Gus and Margie, newly married, came to the Kalahari to study the little-known brown hyena. So enchanted were they by these amazing animals that they stayed for 12 years. Their studies allowed them to get to know the hyena clans and their hierarchies intimately, observing and recording behaviour that very few people had ever witnessed… a tremendous read. 

I’ve only ever seen one of these elusive and solitary scavengers; it was late one evening and it loped across a gravel road close to the Botswana border. They really are strangely beautiful creatures! They have a dark shaggy coat and a long cream-coloured mane. Their heads and necks are grey, and their legs are covered in brown and grey stripes. Like their more common spotted cousins, their front legs are longer than their hind which gives their back a sloping appearance and they have powerful jaws with strong teeth.

The page is interrupted here by a data listing:
Computed conformers (isolated molecules, atoms numbered as in the SMILES, hydrogens last, machine-learned potential, ±0.4 kJ/mol):

**COC[SiH2]Cc1ccc(Cl)cc1**

conformer	shape	energy above the lowest (kJ/mol)
1	C1-O2-C3-Si4 -178°; O2-C3-Si4-C5 55°; C3-Si4-C5-C6 54°; Si4-C5-C6-C7 -90°	0.00
2	C1-O2-C3-Si4 -179°; O2-C3-Si4-C5 -55°; C3-Si4-C5-C6 179°; Si4-C5-C6-C7 -87°	6.06
3	C1-O2-C3-Si4 177°; O2-C3-Si4-C5 175°; C3-Si4-C5-C6 54°; Si4-C5-C6-C7 82°	7.70
4	C1-O2-C3-Si4 -82°; O2-C3-Si4-C5 -52°; C3-Si4-C5-C6 -57°; Si4-C5-C6-C7 -90°	8.06

**CO[C@]12CC[C@H](CO)[C@]1(F)C[C@@H](C(=O)Nc1nnc(N)o1)[C@@H](O)C2**

conformer	shape	energy above the lowest (kJ/mol)
1	C1-O2-C3-C4 -75°; C5-C6-C7-O8 168°; C6-C7-O8-H35 171°; C11-C12-C13-O14 119°; C12-C13-N15-C16 -18°; O2 on C3 axial; C4 on C3 equatorial; C6 on C9 equatorial; F10 on C9 axial; C13 on C12 axial; O23 on C22 equatorial; hydrogen bond O23-H···O14 2.06 Å	0.00
2	C1-O2-C3-C4 -54°; C5-C6-C7-O8 -51°; C6-C7-O8-H35 -32°; C11-C12-C13-O14 -43°; C12-C13-N15-C16 175°; O2 on C3 axial; C4 on C3 equatorial; C6 on C9 equatorial; F10 on C9 axial; C13 on C12 axial; O23 on C22 equatorial; hydrogen bond O8-H···O2 1.86 Å; hydrogen bond N15-H···O23 1.88 Å	0.15
3	C1-O2-C3-C4 -75°; C5-C6-C7-O8 172°; C6-C7-O8-H35 -70°; C11-C12-C13-O14 130°; C12-C13-N15-C16 -173°; O2 on C3 axial; C4 on C3 equatorial; C6 on C9 equatorial; F10 on C9 axial; C13 on C12 axial; O23 on C22 equatorial; hydrogen bond O23-H···O14 1.98 Å	2.52
4	C1-O2-C3-C4 -74°; C5-C6-C7-O8 63°; C6-C7-O8-H35 -176°; C11-C12-C13-O14 129°; C12-C13-N15-C16 180°; O2 on C3 axial; C4 on C3 equatorial; C6 on C9 equatorial; F10 on C9 axial; C13 on C12 axial; O23 on C22 equatorial; hydrogen bond O23-H···O14 1.98 Å	6.83
5	C1-O2-C3-C4 -56°; C5-C6-C7-O8 63°; C6-C7-O8-H35 -179°; C11-C12-C13-O14 -44°; C12-C13-N15-C16 174°; O2 on C3 axial; C4 on C3 equatorial; C6 on C9 equatorial; F10 on C9 axial; C13 on C12 axial; O23 on C22 equatorial; hydrogen bond N15-H···O23 1.88 Å	9.42

**CO[C@]12CC[C@@H](CO)[C@]1(F)C[C@H](C(=O)Nc1nnc(N)o1)[C@H](O)C2**

conformer	shape	energy above the lowest (kJ/mol)
1	C1-O2-C3-C4 -53°; C5-C6-C7-O8 -176°; C6-C7-O8-H35 69°; C11-C12-C13-O14 88°; C12-C13-N15-C16 -177°; O2 on C3 axial; C4 on C3 equatorial; C6 on C9 equatorial; F10 on C9 axial; C13 on C12 equatorial; O23 on C22 axial; hydrogen bond N15-H···O23 1.86 Å; hydrogen bond O23-H···O2 1.86 Å	0.00
2	C1-O2-C3-C4 -55°; C5-C6-C7-O8 -62°; C6-C7-O8-H35 -64°; C11-C12-C13-O14 -14°; C12-C13-N15-C16 -14°; O2 on C3 axial; C4 on C3 equatorial; C6 on C9 equatorial; F10 on C9 axial; C13 on C12 equatorial; O23 on C22 axial; hydrogen bond O23-H···O2 1.96 Å	2.50
3	C1-O2-C3-C4 -52°; C5-C6-C7-O8 46°; C6-C7-O8-H35 62°; C11-C12-C13-O14 74°; C12-C13-N15-C16 -179°; O2 on C3 axial; C4 on C3 equatorial; C6 on C9 equatorial; F10 on C9 axial; C13 on C12 equatorial; O23 on C22 axial; hydrogen bond N15-H···O23 1.85 Å; hydrogen bond O23-H···O2 1.87 Å	3.90
4	C1-O2-C3-C4 -79°; C5-C6-C7-O8 -66°; C6-C7-O8-H35 176°; C11-C12-C13-O14 -103°; C12-C13-N15-C16 -170°; O2 on C3 axial; C4 on C3 equatorial; C6 on C9 equatorial; F10 on C9 axial; C13 on C12 equatorial; O23 on C22 axial; hydrogen bond O23-H···O14 1.94 Å	11.88
5	C1-O2-C3-C4 -54°; C5-C6-C7-O8 -62°; C6-C7-O8-H35 -66°; C11-C12-C13-O14 -9°; C12-C13-N15-C16 175°; O2 on C3 axial; C4 on C3 equatorial; C6 on C9 equatorial; F10 on C9 axial; C13 on C12 equatorial; O23 on C22 axial; hydrogen bond O23-H···O2 1.97 Å	12.31

**O=C(Cc1ccc([N+](=O)[O-])cc1)C(F)(F)F**

Lupus from Bode's 1801 Uranographia
Lupus from Johann Bode’s 1801 Uranographia, looks very beast-like to my eye

Last night I spent the night in the company of another gorgeous beast… Lupus.

Interestingly, the ancient Greeks called this constellation Therion, representing an unspecified wild animal, while the Romans called it Bestia, the Beast. Actually, no animal even entered the picture until the 2nd century astronomer Ptolemy called it Lupus and the Latin translation transformed it from the “beast” into a wolf.




10″ f/5 Dobs; magnifications of 90x, 144x and 208x 

Barnard 228 – Dark Nebula

RA 15 44 57.9   Dec -34 31 00   Opacity 6   Size 240 x 20

What follows is simulation data that someone left in the page.
<<<
## Geometry and vibrations (computed, gas phase, Å, at the energy minimum)

### C#C[C@H]1CCC[C@H](C)C1, C9H14

23
C#C[C@H]1CCC[C@H](C)C1 C9H14
C -0.855 -3.623 -0.752
C -0.580 -2.520 -0.348
C -0.227 -1.173 0.100
C 1.289 -0.954 0.042
C 1.652 0.456 0.492
C 0.924 1.503 -0.346
C -0.595 1.313 -0.326
C -1.202 1.684 1.024
C -0.950 -0.116 -0.745
H -1.100 -4.595 -1.099
H -0.548 -1.075 1.141
H 1.619 -1.109 -0.989
H 1.792 -1.702 0.656
H 1.399 0.578 1.549
H 2.731 0.603 0.414
H 1.275 1.425 -1.379
H 1.176 2.508 -0.001
H -1.026 1.986 -1.072
H -2.285 1.566 1.005
H -0.817 1.066 1.834
H -0.980 2.723 1.271
H -2.029 -0.272 -0.682
H -0.665 -0.271 -1.789

Harmonic vibrations (cm^-1): 103, 138, 163, 208, 242, 305, 349, 378, 423, 465, 501, 518, 618, 643, 644, 774, 819, 855, 888, 914, 942, 982, 998, 1020, 1072, 1076, 1091, 1114, 1170, 1185, 1226, 1276, 1299, 1308, 1332, 1359, 1364, 1378, 1383, 1398, 1402, 1419, 1486, 1487, 1493, 1506, 1511, 1515, 2169, 3017, 3022, 3026, 3032, 3033, 3038, 3040, 3069, 3080, 3081, 3090, 3107, 3113, 3464
Zero-point energy: 545.0 kJ/mol
Entropy at 298.15 K (vibrations below 60 cm^-1 counted as 60): 383.4 J/(mol K)
Rotational constants (GHz): 2.849, 1.145, 0.942

### CCOc1ccc([C@H](C)NC(=O)[C@@H]2CCNC2)nn1, C13H20N4O2

39
CCOc1ccc([C@H](C)NC(=O)[C@@H]2CCNC2)nn1 C13H20N4O2
C -4.627 0.979 5.014
C -3.550 0.624 4.022
O -3.969 1.147 2.751
C -3.152 0.930 1.713
C -3.568 1.437 0.465
C -2.741 1.208 -0.593
C -1.547 0.497 -0.355
C -0.609 0.175 -1.492
C -1.205 -0.906 -2.393
N 0.671 -0.228 -0.959
C 1.793 -0.177 -1.712
O 1.777 0.176 -2.884
C 3.066 -0.618 -1.028
C 4.228 0.373 -1.267
C 5.273 -0.447 -2.043
N 5.044 -1.849 -1.693
C 3.589 -1.946 -1.642
N -1.218 0.059 0.843
N -2.027 0.273 1.898
H -4.355 0.603 5.999
H -5.578 0.536 4.725
H -4.752 2.058 5.079
H -2.587 1.061 4.285
H -3.411 -0.453 3.933
H -4.499 1.978 0.388
H -2.977 1.563 -1.586
H -0.453 1.075 -2.092
H -1.374 -1.816 -1.817
H -2.155 -0.580 -2.816
H -0.514 -1.115 -3.207
H 0.701 -0.460 0.021
H 2.889 -0.749 0.040
H 3.897 1.246 -1.826
H 4.635 0.706 -0.313
H 5.103 -0.338 -3.115
H 6.299 -0.157 -1.828
H 5.414 -2.015 -0.763
H 3.218 -2.024 -2.665
H 3.272 -2.825 -1.087

Harmonic vibrations (cm^-1): 13, 25, 36, 42, 53, 70, 89, 111, 127, 143, 199, 228, 233, 243, 259, 263, 297, 307, 332, 369, 391, 454, 478, 535, 549, 577, 594, 616, 644, 655, 728, 767, 780, 792, 819, 841, 855, 858, 865, 892, 923, 941, 948, 956, 1000, 1009, 1029, 1045, 1066, 1070, 1075, 1080, 1115, 1125, 1126, 1144, 1155, 1187, 1188, 1209, 1227, 1244, 1262, 1279, 1304, 1305, 1320, 1340, 1349, 1353, 1363, 1364, 1383, 1400, 1404, 1420, 1436, 1468, 1488, 1489, 1494, 1495, 1498, 1507, 1509, 1512, 1530, 1549, 1599, 1651, 1724, 3039, 3048, 3053, 3053, 3057, 3059, 3064, 3067, 3107, 3115, 3118, 3122, 3128, 3134, 3141, 3142, 3194, 3220, 3494, 3607
Zero-point energy: 871.8 kJ/mol
Entropy at 298.15 K (vibrations below 60 cm^-1 counted as 60): 594.3 J/(mol K)
Rotational constants (GHz): 0.885, 0.133, 0.121

### COC(CCl)(CC(=O)O)OC, C6H11ClO4

22
COC(CCl)(CC(=O)O)OC C6H11ClO4
C -0.406 1.912 -0.697
O 0.549 1.038 -0.106
C 0.183 -0.322 -0.080
C 1.423 -0.980 0.522
Cl 1.304 -2.752 0.509
C -1.083 -0.575 0.743
C -1.025 0.092 2.089
O -0.254 -0.182 2.971
O -1.956 1.060 2.220
O -0.144 -0.801 -1.353
C 0.917 -0.781 -2.298
H -1.293 2.017 -0.071
H -0.698 1.561 -1.686
H 0.086 2.876 -0.782
H 1.538 -0.663 1.552
H 2.300 -0.699 -0.053
H -1.944 -0.229 0.179
H -1.173 -1.649 0.895
H -1.841 1.423 3.108
H 1.636 -1.576 -2.096
H 1.423 0.184 -2.302
H 0.459 -0.955 -3.266
>>>
Back to the page.

Barnard 228. DSS image

Aptly named the Dark Wolf Nebula, this is a superb on-the-edge view of a dark nebula… and a binocular treat! The 15×70 binoculars show a long thin streak of blackness against the star field, without any obvious starlight – it looks like a deep dark channel carved into the star field, about 4° in length, and running in a north-west to south-east direction.

Dark nebulae really are a treat in these dark, dark skies; they stand out as vividly and impressively as star clouds. Dark nebulae always surprise me with subtle shapes and variations in darkness that take considerable time and attention to distinguish in their inky blackness. They also respond amazingly well to deliberate image motion (always a good thing when I am using the 15x70s without their tripod). I find that if I tip the binos back and forth, or rock them from side-to-side it really helps to bring the subtle detail out. And it certainly helped with this long thin streak of darkness, the slight motion revealing a subtle variation in the shape – the north-western part revealed itself as a little thicker than the rest of the nebula.

And then of course, there are the beautiful neighbourhoods in which the dark nebulae reside – there always seems to be a nearby open cluster, or a planetary or, in this case, a lovely globular cluster and double star…

NGC 5986 – Globular Cluster

RA 15 46 03.5   Dec -37 47 10   Mag 7.6   Size 9.6′

Image credit ESA/Hubble
NGC 5986. Image credit ESA/Hubble

Thanks to the dark skies and my long sojourn in B 228, this globular cluster was easy to pick up in the 15×70 binoculars – a tiny little glowing ball of starlight. In the telescope it is a beautiful globular: a bright little core surrounded by a gorgeous hazy glow of starlight. It stands out beautifully against the background field of stars. Like most globulars, it takes high magnification well, its core showing a dense gathering of starlight, and the outer edges of the cluster looking ragged, a little tattered even. There were some nicely resolved stars on the edges that flickered in and out of view against the unresolved starlight. A lovely globular cluster! 

And while in the neighbourhood, a lovely double star…

Dun 192 – Double Star

RA 15 47.1   Dec -35 31 Sep 34.7″   PA 143°

DSS image
Dun 192. DSS image

Gorgeous with B 288’s dark shadow to the north and a starry field to the south. The pair of bright white stars form a nice line with a close field star, also white. 

NGC 5824 – Globular Cluster

RA 15 03 58.5   Dec -33 04 04   Mag 9.1   Size 7.4′

Image credit Hubble
NGC 5824. Image credit Hubble

This globular appears as a beautiful silky glow of light; a small, relatively bright, and very compact cluster. It grows gradually brighter to a rich and dense bead of starlight at its core that appears almost star-like. Even at high magnification no stars are resolvable, although the edges on the south-eastern side appeared to become very slightly frostier. 

NGC 5927 – Globular Cluster 

RA 15 28 00.5   Dec -50 40 22   Mag 8.0   Size 6.0′

DSS image
NGC 5927. DSS image

NGC 5927 lies in a gorgeous busy star field, strewn with stars of different magnitudes and colours; the globular is stunning set against it. It shows a large round bright glow of frosty starlight that brightens to a small and round compact core. It has well-defined edges that stand out beautifully against the background stars, with a few resolved outliers to the south that flickered in and out of view. The northern part of the globular seems to be slightly more starlight-dense than the southern section. With averted vision the globular loses its roundness and appears to have some stubby little outcrops of starlight that are arranged in a curiously symmetrical fashion.

You can’t look at NGC 5927 without skipping about 1′ east over the border into Norma to see the tiny globular cluster, NGC 5946…

NGC 5946 – Globular Cluster

RA 15 35 28.5 Dec -50 39 34 Mag 8.4 Size 3.0′

DSS image
NGC 5946. DSS image
NGC 5946 appears as a small, round droplet of starlight. With averted vision I could pick up the slightest brightening to the centre, but only a hint, a subtly brighter silkiness in the tiny silky nebulous glow.

NGC 5822 – Open Cluster

RA 15 04 12.6   Dec -54 25 00   Mag 6.5   Size 35′

DSS image
NGC 5822. DSS image

This is a gorgeous open cluster! Easily visible to the naked eye from this dark site, in the 10×50 binoculars it explodes with stars, so huge it appears like a star cloud (the DSS image doesn’t do it justice, I must say). It’s a beautiful sight! At low power in the telescope it pretty much has everything you can ask for in an open cluster… star chains, lovely tangles of short strings of stars, doubles, areas of concentration, some starless zig-zags, symmetry here, asymmetry there, and some lovely strings of very faint stars that appear to run out and mingle with the rich star field that surrounds it. An absolute delight.

NGC 5749 – Open Cluster

RA 14 48 48.8   Dec -54 30 00   Mag 8.8   Size 10′

DSS image
NGC 5749. DSS image

An attractive open cluster set in a beautiful starry background. It is a loose grouping of stars containing a very pretty vaguely Y-shaped asterism of 10th and 11th mag stars at its centre.

IC 4402 – Galaxy 

RA 14 21 13.8   Dec -46 18 01   Mag 11.6   Size 4.2′ x 0.9′

DSS image
IC 4402. DSS image

There is something special about an edge-on galaxy; I love observing them… even when all one sees is the smallest sliver of very faint light, with pointy ends.

NGC 5643 – Galaxy 

RA 14 32 40.7   Dec -44 10 39   Mag 10.0   Size 4.6′ x 4.0′

DSS image
NGC 5643. DSS image

This galaxy shows as a small round fairly bright glow that gradually brightens to the centre, showing a small but obvious nucleus. With averted vision its edges showed a fuzziness.

NGC 5530 – Galaxy 

RA 14 18 27.5   Dec -43 23 12   Mag 11.3  Size 4.2′ x 1.9′

DSS image
NGC 5530. DSS image

This galaxy appears as a very faint, small, very soft silky oval haze elongated northwest-southeast that brightens to a bright star-like nucleus. The star field is very pretty, scattered with faint stars.

A nice little hop away – just a degree to the south-east lies –

IC 4406 – Planetary Nebula 

RA 14 22 26.5   Dec -44 09 05   Mag 10.2   Size 106″

IC 4406. Image credit Hubble

This planetary forms a lopsided triangle with two 12th mag stars to the northwest. Without a filter it shows as a boxy, almost rectangular, shape. As soon as I popped on the OIII filter I could see two very slight lobes either side along its east-west axis… bright, but no colour that I could see. Cool to look at this little boxy smudge of light knowing that chances are, it’s a hollow cylinder, just like all torus shaped planetaries – we just happen to be catching it from the side. 

NGC 5882 – Planetary Nebula 

RA 15 16 50.0  Dec -45 39 00  Mag 10.5  Size 20″

NGC 5882. Image credit Hubble

This planetary nebula responded well to the OIII filter, showing a very small, surprisingly bright, round, sharply defined orb. It was tinted a very faint bluey-greeny colour.

NGC 5873 – Planetary Nebula

RA 15 12 51.1   Dec -38 07 33   Mag 11.0  Size 13″

DSS image
NGC 5873. DSS image

Spectacularly tiny but surprisingly bright planetary. It forms a beautiful triangle with two 11.5 mag field stars and also forms a “double” with a 13th mag star which I’d estimate is only 6″ southwest of the planetary. It appears like a slightly out of focus star, with a light blue tint to it. Using the OIII filter on it was good… although it is extremely tiny the filter sharpened up the planetary’s fuzziness a tad. 

 And to end, some lovely doubles…

Mu Lupi – Triple Star

Pasted in at this point: simulation data
/*
Deprotonation enthalpy by substituent, calculated (isolated molecules, 298.15 K, ±0.5 kcal/mol):

substituent,molecule,product,deprotonation enthalpy (kcal/mol)
amino,CC(N)C(=O)NCN,C[C-](N)C(=O)NCN,374.7
mercapto,CC(N)C(=O)NCS,C[C-](N)C(=O)NCS,370.2
methylsulfonyl,CC(N)C(=O)NCS(C)(=O)=O,C[C-](N)C(=O)NCS(C)(=O)=O,361.0
allyl,C=CCCNC(=O)C(C)N,C=CCCNC(=O)[C-](C)N,376.6
formyl,CC(N)C(=O)NCC=O,C[C-](N)C(=O)NCC=O,369.9
*/

RA 15 18.5   Dec -47 53   AB: Sep 1.0″   PA 323°   AC: Sep 22.0″   PA 129°  

DSS image
Mu Lupi. DSS image

A beautiful triple set in a background littered with stars. A tight evenly matched pair of bright yellowy-white stars. The third companion has a slightly orangey tint to it.

Dun 178 – Double Star

RA 15 11.6   Dec -45 17   Sep 30.9″   PA 258° 

DSS image
Dun 178. DSS image

A wide pair with a pretty contrast in colours – the primary a yellowy orange, its companion white.

Eta Lupi – Double Star

RA 16 00.1   Dec -38 24   Sep 14.8″   PA 90°

DSS image
Eta Lupi. DSS image

A beautiful pair that stands out well in a starry background. The primary is a very bright white star, its smaller companion is a greyish-white star.

Dun 177 – Double Star

RA 15 11.9   Dec -48 44   Sep 26.5″   PA 143

DSS image
Dun 177. DSS image

A bright easy wide comprising a very bright yellowy-white primary with a less-bright white companion.

Xi Lupi – Double Star

RA 15 56.9   Dec -33 58   Sep 10.3″   PA 49°

DSS image
Xi Lupi. DSS image

Another beautiful pair of gems that contrast beautifully with the starry field; both bright yellow stars.

Copyright © Susan Young 2016